Crystal structures (computed, ±0.05 eV/atom)

Nb3V3Ge2
Space group R32 (No. 155), 24 atoms in the conventional cell
Cell: a = 7.013 Å, c = 8.595 Å
Nb ×9 at 0.5829 0.9162 0.6667
V ×9 at 0.7488 0.7488 0.5000
Ge ×6 at 0.3333 0.6667 0.4122
Volume 122.0 Å³ per formula unit, formation energy -0.325 eV/atom
Same arrangement of atoms: Nb3V3Ir2, Nb3V3Si2, Cr3Mo3Si2

Zr2Nb3Ge4
Space group Pnma (No. 62), 36 atoms in the conventional cell
Cell: a = 6.828 Å, b = 13.396 Å, c = 6.899 Å
Zr ×8 at 0.8542 0.8760 0.1673
Nb ×8 at 0.0230 0.9089 0.6774
Nb ×4 at 0.6790 0.7500 0.4971
Ge ×4 at 0.8234 0.7500 0.8427
Ge ×4 at 0.0506 0.7500 0.4022
Ge ×8 at 0.8016 0.0420 0.9738
Volume 157.8 Å³ per formula unit, formation energy -0.628 eV/atom

NdGe
Space group Cmcm (No. 63), 8 atoms in the conventional cell
Cell: a = 4.404 Å, b = 10.964 Å, c = 4.026 Å
Nd ×4 at 0.0000 0.3605 0.7500
Ge ×4 at 0.0000 0.0793 0.7500
Volume 48.6 Å³ per formula unit, formation energy -0.976 eV/atom

Nd5Ge4
Space group Pnma (No. 62), 36 atoms in the conventional cell
Cell: a = 7.812 Å, b = 15.020 Å, c = 7.905 Å
Nd ×8 at 0.8780 0.1153 0.1608
Nd ×8 at 0.5208 0.4002 0.8194
Nd ×4 at 0.7920 0.7500 0.9971
Ge ×8 at 0.2818 0.5444 0.5327
Ge ×4 at 0.4168 0.7500 0.8926
Ge ×4 at 0.6809 0.7500 0.3684
Volume 231.9 Å³ per formula unit, formation energy -0.937 eV/atom

* * *

Crystal structures (calculated, ±1.5 kcal/mol per atom)

### U3Pt5Si
Space group Imma (No. 74), 36 atoms in the conventional cell
Cell: a = 7.170 Å, b = 12.872 Å, c = 7.326 Å
U ×8 at 0.0000 0.9514 0.2161
U ×4 at 0.0000 0.7500 0.8720
Si ×4 at 0.0000 0.7500 0.4711
Pt ×16 at 0.2964 0.8962 0.9381
Pt ×4 at 0.7500 0.7500 0.2500
Volume 169.0 Å³ per formula unit, formation energy -176 kcal/mol

### K2MgCo2O4
Space group P1 (No. 1), 9 atoms in the conventional cell
Cell: a = 5.524 Å, b = 5.845 Å, c = 6.075 Å, α = 77.67 °, β = 71.26 °, γ = 64.97 °
K ×1 at 0.2985 0.2966 0.0135
K ×1 at 0.5550 0.6099 0.3929
Mg ×1 at 0.9762 0.0516 0.6948
Co ×1 at 0.6430 0.6976 0.8499
Co ×1 at 0.0145 0.9037 0.1330
O ×1 at 0.7485 0.3966 0.7534
O ×1 at 0.2859 0.9311 0.8374
O ×1 at 0.8006 0.8502 0.9799
O ×1 at 0.0588 0.9769 0.3809
Volume 167.6 Å³ per formula unit, formation energy -326 kcal/mol

---

Crystal structures (±1.2 kcal/mol per atom)

RbBaTaS4
Space group Pnma (No. 62), 28 atoms in the conventional cell
Cell: a = 9.312 Å, b = 6.983 Å, c = 12.394 Å
Rb ×4 at 0.8638 0.2500 0.0896; neighbours 11 S at 3.27–4.25 Å
Ba ×4 at 0.5208 0.2500 0.8255; neighbours 9 S at 3.22–3.67 Å
Ta ×4 at 0.7691 0.2500 0.4209; neighbours 4 S at 2.25–2.27 Å
S ×4 at 0.6923 0.2500 0.5945; neighbours 1 Ta at 2.27 Å, 2 Ba at 3.22–3.28 Å, 3 Rb at 3.53–3.82 Å
S ×4 at 0.5127 0.2500 0.0866; neighbours 1 Ta at 2.27 Å, 3 Ba at 3.24–3.67 Å, 2 Rb at 3.27–4.25 Å
S ×8 at 0.6820 0.9895 0.3366; neighbours 1 Ta at 2.25 Å, 2 Ba at 3.22 Å, 3 Rb at 3.58–3.94 Å
Volume 201.5 Å³ per formula unit, formation energy −272 kcal/mol

ErNi3Ga2
Space group P-62m (No. 189), 18 atoms in the conventional cell
Cell: a = 8.691 Å, c = 4.035 Å
Er ×2 at 0.6667 0.3333 0.5000; neighbours 9 Ni at 2.99–3.08 Å, 9 Ga at 3.20–3.22 Å, 2 Er at 4.04 Å
Er ×1 at 0.0000 0.0000 0.0000; neighbours 12 Ni at 2.82–3.25 Å, 6 Ga at 3.11 Å, 2 Er at 4.04 Å
Ga ×3 at 0.4801 0.4801 0.0000; neighbours 6 Ni at 2.34–2.59 Å, 2 Ga at 2.95 Å, 4 Er at 3.22 Å
Ga ×3 at 0.7277 0.7277 0.5000; neighbours 6 Ni at 2.41–2.46 Å, 2 Ga at 2.95 Å, 4 Er at 3.11–3.20 Å
Ni ×6 at 0.8262 0.2004 0.0000; neighbours 4 Ga at 2.34–2.41 Å, 4 Ni at 2.52–3.02 Å, 3 Er at 2.82–2.99 Å

One line above contains "0.8720". Quote it in full.

U ×4 at 0.0000 0.7500 0.8720